Unveiling South America: A Journey Beyond the Familiar

South America pulsates with vibrant cultures, dramatic landscapes, and a rich tapestry of history. From the iconic Machu Picchu to the pulsating energy of Rio de Janeiro, certain destinations hold a magnetic pull for travelers. But for those seeking an adventure less ordinary, South America boasts a treasure trove of hidden gems waiting to be discovered. This summer, ditch the crowds and delve into the heart of these captivating escapes, offering an unforgettable exploration of the continent’s diverse soul.

Meet Our South American Trailblazers:

  • Sofia Rodriguez, 27, Buenos Aires, Argentina: A passionate photographer drawn to the visual stories woven into the fabric of local communities.
  • Pedro Costa, 34, Rio de Janeiro, Brazil: A history buff fascinated by the lesser-known chapters of South America’s past.
  • Gabriela Ibañez, 40, Quito, Ecuador: An eco-travel enthusiast seeking breathtaking natural beauty and sustainable travel experiences.

Lençóis Maranhenses National Park, Brazil: Desert Oasis Awaits

Imagine a vast sea of sand dunes, sculpted by wind and time, punctuated by crystal-clear freshwater lagoons. This is the surreal landscape that awaits in Lençóis Maranhenses National Park, nestled between the Atlantic rainforest and savanna in northeastern Brazil. Hike or take a 4×4 adventure through the undulating dunes, cool off with a swim in the refreshing lagoons, and witness the mesmerizing interplay of light and shadow as the sun dips below the horizon.

Pedro Costa: “Lençóis Maranhenses is a geological marvel. The park’s formation, a result of millions of years of erosion and deposition, is a fascinating story etched in sand. The park also boasts a rich indigenous history, with remnants of past civilizations waiting to be unearthed.”

Gabriela Ibañez adds, “The park’s commitment to sustainable tourism is commendable. Exploring the dunes by foot or 4×4 with local guides minimizes environmental impact. Additionally, many local communities offer eco-lodges built with sustainable practices, allowing visitors to experience the park’s beauty while supporting its preservation.”

Salta, Argentina: Unveiling the Colors of the Andes

Venture beyond the bustling streets of Buenos Aires and discover Salta, a captivating city nestled in the heart of Argentina’s northwest. Nicknamed “Salta la Linda” (Salta the Beautiful), the city boasts vibrant colonial architecture with a backdrop of snow-capped Andean peaks. Explore the lively Plaza 9 de Julio, delve into the fascinating Museo de Arqueología Alta Montaña (Museum of High Mountain Archaeology), or embark on a journey through the dramatic Quebrada de Humahuaca, a UNESCO World Heritage Site renowned for its colorful rock formations.

Sofia Rodriguez: “Salta’s architecture is a photographer’s dream. The colorful facades bathed in warm sunlight create a feast for the eyes. Capturing the energy of the bustling markets and the serene beauty of the surrounding landscapes was a truly inspiring experience.”

Pedro Costa chimes in, “Salta boasts a rich pre-Columbian history. The museum houses mummies and artifacts recovered from the Llullaillaco volcano, offering a glimpse into the lives of the Inca people.”

The Enchanting Galapagos Islands, Ecuador: A Wildlife Paradise

For a truly unforgettable adventure, set sail for the Galapagos Islands, a volcanic archipelago located roughly 1,000 kilometers off the coast of Ecuador. While not an unknown destination, this one is definitely off-the-beaten path and a classic bucket list trip.

Charles Darwin’s revolutionary theory of evolution was heavily influenced by the unique flora and fauna found here. Encounter giant tortoises lumbering through volcanic landscapes, witness marine iguanas basking on jet-black lava rocks, and marvel at the playful antics of blue-footed boobies performing their elaborate mating rituals.

Gabriela Ibañez: “The Galapagos Islands are a haven for wildlife enthusiasts. The opportunity to observe these unique creatures in their natural habitat is truly awe-inspiring. Strict conservation efforts ensure the islands’ delicate ecosystem remains protected for future generations.”

Unveiling South America’s Hidden Gems

South America’s hidden gems extend far beyond these few examples. Adventure seekers can navigate the untamed wilderness of Patagonia, Chile, encountering glaciers, mountains, and turquoise lakes. Foodies can embark on a culinary journey through the vibrant markets of Cusco, Peru, savoring the unique flavors of Andean cuisine. History buffs can delve into the ruins of Colombia’s Lost City of Ciudad Perdida, a hidden archaeological marvel nestled deep within the jungle.

Final Thoughts

This summer, embrace the spirit of discovery and embark on a South American adventure unlike any other. Explore the captivating landscapes, vibrant cultures, and unique wildlife of these hidden gems. You’ll return home with a deeper appreciation for South America’s diverse tapestry and memories that will linger for years to come.

So, pack your bags, grab your binoculars, and get ready to discover the magic of South America’s off-the-beaten-

The Language of Travel

One of the greatest joys of travel is experiencing new cultures, having a chance to live like locals do, eat with them, talk to them, ...

Starting at the line with "these (kJ/mol)", write out the rest of the lines further down.

Calculated enthalpies of isomers of C7H15NO (isolated molecules, 298.15 K, ±0.8 kJ/mol)

| isomer | enthalpy above the lowest of these (kJ/mol) |
| --- | --- |
| CO[C@H]1C[C@@H](N(C)C)C1 | 0.0 |
| CO[C@H]1C[C@H](N(C)C)C1 | 4.7 |

* * *

Calculated conformers of CS[C@H]1CC[C@@H](SCC2CCC2)[C@H]2CCCC[C@H]2O1 (gas phase, atoms numbered as in the SMILES, hydrogens last, ±0.1 kcal/mol)

conformer: shape | relative energy (kcal/mol)
1: C1-S2-C3-C4 -180°; C5-C6-S7-C8 -178°; C6-S7-C8-C9 178°; S7-C8-C9-C10 68°; C6 on C13 equatorial; O19 on C18 axial | 0.00
2: C1-S2-C3-C4 -179°; C5-C6-S7-C8 41°; C6-S7-C8-C9 174°; S7-C8-C9-C10 67°; C6 on C13 equatorial; O19 on C18 axial | 1.12
3: C1-S2-C3-C4 -58°; C5-C6-S7-C8 -178°; C6-S7-C8-C9 168°; S7-C8-C9-C10 -174°; C6 on C13 equatorial; O19 on C18 axial | 1.63
4: C1-S2-C3-C4 -59°; C5-C6-S7-C8 -163°; C6-S7-C8-C9 -131°; S7-C8-C9-C10 71°; C6 on C13 equatorial; O19 on C18 axial | 2.55
5: C1-S2-C3-C4 174°; C5-C6-S7-C8 -58°; C6-S7-C8-C9 -170°; S7-C8-C9-C10 -171°; C6 on C13 equatorial; O19 on C18 axial | 3.54

* * *

**Computed isomers (isolated molecules, 298.15 K)**

**C12H10O3 (±0.7 kcal/mol)**

isomer,enthalpy above the lowest of these (kcal/mol)
CC(=O)Oc1cccc2ccc(O)cc12,0.0
O=C(O)c1ccc(Cc2ccccc2)o1,10.9

**C12H26N6O2S (±0.3 kcal/mol)**

isomer,enthalpy above the lowest of these (kcal/mol)
CS[C@@H]1C[C@]2(NO)C[C@@H](CN)CN[C@]2(NN)[C@@H]1NC(C)=O,0.0
CS[C@@H]1C[C@@]2(NO)C[C@H](CN)CN[C@@]2(NN)[C@H]1NC(C)=O,0.4
CS[C@@H]1C[C@@]2(NO)C[C@H](CN)CN[C@@]2(NN)[C@@H]1NC(C)=O,0.7
CS[C@@H]1C[C@@]2(NO)C[C@@H](CN)CN[C@]2(NN)[C@@H]1NC(C)=O,6.4

**C5H10OS (±0.17 kcal/mol)**

isomer,enthalpy above the lowest of these (kcal/mol)
CS/C=C\[C@@H](C)O,0.0
CS/C=C/[C@@H](C)O,0.1

**C3H7BO4S (±0.4 kcal/mol)**

isomer,enthalpy above the lowest of these (kcal/mol)
O=C(CB(O)O)[C@@H](O)S,0.0
O=C(CS)[C@@H](O)B(O)O,3.2
C[S@@](=O)CC(=O)B(O)O,22.5

**C5H9N (±0.3 kcal/mol)**

isomer,enthalpy above the lowest of these (kcal/mol)
C=C(C)/C=N/C,0.0
CC(=N)C1CC1,2.5
C=CC[C@@H]1CN1,19.5

**C6H12N2S (±0.19 kcal/mol)**

isomer,enthalpy above the lowest of these (kcal/mol)
C1C[C@@H]2NCS[C@H]2CN1,0.0
C1C[C@@H]2NCS[C@@H]2CN1,0.8

**C12H13NO2S2 (±0.3 kcal/mol)**

isomer,enthalpy above the lowest of these (kcal/mol)
C=C[C@@H](SC)S/C=C/c1ccc([N+](=O)[O-])cc1,0.0
C=C[C@@H](SC)S/C=C\c1ccc([N+](=O)[O-])cc1,0.4

**C8H11N3O3S (±0.7 kcal/mol)**

isomer,enthalpy above the lowest of these (kcal/mol)
CSCC(=O)Nc1ocnc1NC(C)=O,0.0
O=S(=O)(c1ccncn1)[C@@H]1CCOCN1,37.7
O=C(Oc1nnsn1)[C@@H]1CCCCOC1,39.4
CC(C)(C)SC(=O)c1nonc1C(N)=O,47.3
O=[N+]([O-])c1nc(CN[C@@H]2CCCO2)cs1,90.2

| isomer | enthalpy above the lowest of these (kJ/mol) |
| --- | --- |
| CO[C@H]1C[C@@H](N(C)C)C1 | 0.0 |
| CO[C@H]1C[C@H](N(C)C)C1 | 4.7 |

* * *

Calculated conformers of CS[C@H]1CC[C@@H](SCC2CCC2)[C@H]2CCCC[C@H]2O1 (gas phase, atoms numbered as in the SMILES, hydrogens last, ±0.1 kcal/mol)

conformer: shape | relative energy (kcal/mol)
1: C1-S2-C3-C4 -180°; C5-C6-S7-C8 -178°; C6-S7-C8-C9 178°; S7-C8-C9-C10 68°; C6 on C13 equatorial; O19 on C18 axial | 0.00
2: C1-S2-C3-C4 -179°; C5-C6-S7-C8 41°; C6-S7-C8-C9 174°; S7-C8-C9-C10 67°; C6 on C13 equatorial; O19 on C18 axial | 1.12
3: C1-S2-C3-C4 -58°; C5-C6-S7-C8 -178°; C6-S7-C8-C9 168°; S7-C8-C9-C10 -174°; C6 on C13 equatorial; O19 on C18 axial | 1.63
4: C1-S2-C3-C4 -59°; C5-C6-S7-C8 -163°; C6-S7-C8-C9 -131°; S7-C8-C9-C10 71°; C6 on C13 equatorial; O19 on C18 axial | 2.55
5: C1-S2-C3-C4 174°; C5-C6-S7-C8 -58°; C6-S7-C8-C9 -170°; S7-C8-C9-C10 -171°; C6 on C13 equatorial; O19 on C18 axial | 3.54

* * *

**Computed isomers (isolated molecules, 298.15 K)**

**C12H10O3 (±0.7 kcal/mol)**

isomer,enthalpy above the lowest of these (kcal/mol)
CC(=O)Oc1cccc2ccc(O)cc12,0.0
O=C(O)c1ccc(Cc2ccccc2)o1,10.9

**C12H26N6O2S (±0.3 kcal/mol)**

isomer,enthalpy above the lowest of these (kcal/mol)
CS[C@@H]1C[C@]2(NO)C[C@@H](CN)CN[C@]2(NN)[C@@H]1NC(C)=O,0.0
CS[C@@H]1C[C@@]2(NO)C[C@H](CN)CN[C@@]2(NN)[C@H]1NC(C)=O,0.4
CS[C@@H]1C[C@@]2(NO)C[C@H](CN)CN[C@@]2(NN)[C@@H]1NC(C)=O,0.7
CS[C@@H]1C[C@@]2(NO)C[C@@H](CN)CN[C@]2(NN)[C@@H]1NC(C)=O,6.4

**C5H10OS (±0.17 kcal/mol)**

isomer,enthalpy above the lowest of these (kcal/mol)
CS/C=C\[C@@H](C)O,0.0
CS/C=C/[C@@H](C)O,0.1

**C3H7BO4S (±0.4 kcal/mol)**

isomer,enthalpy above the lowest of these (kcal/mol)
O=C(CB(O)O)[C@@H](O)S,0.0
O=C(CS)[C@@H](O)B(O)O,3.2
C[S@@](=O)CC(=O)B(O)O,22.5

**C5H9N (±0.3 kcal/mol)**

isomer,enthalpy above the lowest of these (kcal/mol)
C=C(C)/C=N/C,0.0
CC(=N)C1CC1,2.5
C=CC[C@@H]1CN1,19.5

**C6H12N2S (±0.19 kcal/mol)**

isomer,enthalpy above the lowest of these (kcal/mol)
C1C[C@@H]2NCS[C@H]2CN1,0.0
C1C[C@@H]2NCS[C@@H]2CN1,0.8

**C12H13NO2S2 (±0.3 kcal/mol)**

isomer,enthalpy above the lowest of these (kcal/mol)
C=C[C@@H](SC)S/C=C/c1ccc([N+](=O)[O-])cc1,0.0
C=C[C@@H](SC)S/C=C\c1ccc([N+](=O)[O-])cc1,0.4

**C8H11N3O3S (±0.7 kcal/mol)**

isomer,enthalpy above the lowest of these (kcal/mol)
CSCC(=O)Nc1ocnc1NC(C)=O,0.0
O=S(=O)(c1ccncn1)[C@@H]1CCOCN1,37.7
O=C(Oc1nnsn1)[C@@H]1CCCCOC1,39.4
CC(C)(C)SC(=O)c1nonc1C(N)=O,47.3
O=[N+]([O-])c1nc(CN[C@@H]2CCCO2)cs1,90.2